General Information and Introduction
Most parents today are concerned about the safety of their children when they are away from home. Likewise, those students who commute to our campus, our faculty, administrators and staff also want a safe and secure learning and working environment. Central Connecticut State University understands these concerns and is proud of its record in ensuring that people enjoy their time at Central as free as possible from threats to their safety and well-being.
The Central commitment to public safety is expressed in several ways.
[a data listing, not part of this article]
+++
# Crystal structures (computed, ±0.05 eV/atom)

VH11N3Cl5
Space group Pnma (No. 62), 80 atoms in the conventional cell
Cell: a = 13.387 Å, b = 10.567 Å, c = 6.750 Å
V ×4 at 0.8913 0.7500 0.8142
H ×4 at 0.0799 0.7500 0.9458
H ×8 at 0.0136 0.8273 0.1050
H ×8 at 0.9326 0.0138 0.2904
H ×8 at 0.8615 0.9999 0.4916
H ×8 at 0.8304 0.9215 0.2831
H ×8 at 0.8192 0.0795 0.2932
N ×4 at 0.0124 0.7500 0.0153
N ×8 at 0.8606 0.0034 0.3394
Cl ×8 at 0.8950 0.9779 0.8176
Cl ×4 at 0.0010 0.7500 0.5437
Cl ×4 at 0.7484 0.7500 0.6087
Cl ×4 at 0.7870 0.7500 0.0965
Volume 238.7 Å³ per formula unit, formation energy -0.809 eV/atom

Sr3PrMn4O12
Space group Im-3m (No. 229), 40 atoms in the conventional cell
Cell: a = 7.609 Å
Sr ×6 at 0.0000 0.0000 0.5000
Pr ×2 at 0.5000 0.5000 0.5000
Mn ×8 at 0.7500 0.7500 0.2500
O ×24 at 0.5000 0.7453 0.7453
Volume 220.3 Å³ per formula unit, formation energy -2.669 eV/atom

RbNiF3
Space group P6_3/mmc (No. 194), 30 atoms in the conventional cell
Cell: a = 5.807 Å, c = 14.225 Å
Rb ×4 at 0.6667 0.3333 0.9058
Rb ×2 at 0.0000 0.0000 0.2500
Ni ×4 at 0.6667 0.3333 0.1550
Ni ×2 at 0.0000 0.0000 0.0000
F ×12 at 0.1659 0.3317 0.9203
F ×6 at 0.0348 0.5174 0.7500
Volume 69.2 Å³ per formula unit, formation energy -2.630 eV/atom

TlAlSi3O8
Space group P-1 (No. 2), 26 atoms in the conventional cell
Cell: a = 7.244 Å, b = 7.688 Å, c = 7.980 Å, α = 111.42 °, β = 105.21 °, γ = 104.26 °
Al ×2 at 0.2146 0.8173 0.2000
Tl ×2 at 0.1517 0.2980 0.2792
Si ×2 at 0.3342 0.5999 0.8422
Si ×2 at 0.3465 0.8324 0.5999
Si ×2 at 0.2323 0.1945 0.8233
O ×2 at 0.2106 0.6615 0.9766
O ×2 at 0.2338 0.9870 0.6746
O ×2 at 0.2540 0.7202 0.3659
O ×2 at 0.2718 0.3566 0.7384
O ×2 at 0.9804 0.8511 0.1469
O ×2 at 0.2763 0.6543 0.6627
O ×2 at 0.4077 0.0556 0.3006
O ×2 at 0.4168 0.2894 0.0374
Volume 184.5 Å³ per formula unit, formation energy -2.995 eV/atom
+++
Police Services: On-duty 24 hours a day, 365 days a year is a fully staffed, well equipped, and highly trained police department that is empowered to enforce all laws and regulations. This service is "customer" oriented and takes pride in its contributions to the quality of campus life.
Fire Protection: Central station-monitored alarm system combined with full time fire-safety personnel and adequate training is the front line defenses against fire.
Residence Life: A caring Residence Life program with a live-in director and resident assistants on each residence hall floor.
Facilities: Campus facilities planning incorporates the concept of crime prevention through environmental design.
- Emergency telephones strategically located throughout the campus
- Localized and centrally monitored access control systems
- Closed circuit television (CCTV) in use at various public spaces on the campus.
- Central station-monitored fire alarm system
- Emergency notification systems
Policies: Tough policies restrict alcohol usage and prohibit illegal drug usage and the possession of weapons on our campus. A campus judicial system is in place to deal appropriately with behaviors proscribed by campus regulations.
Counseling Services: The availability of counseling, referral, and health services for students developing problems related to substance abuse or socialization.
Mission of the Police Department
To help ensure a safe, healthy, stable work and learning environment. To carry out the role in a collaborative and professional manner that respects and protects the rights of all individuals, through our commitment, service, and integrity.
- Reduce crime.
- Increase crime clearance rates through diligence of effort.
- Develop and maintain partnerships between the community in an effort to identify concerns and crime problems.
- Incorporate intelligence-led policing analysis with our service oriented and community policing philosophies.
- Look for new and innovative ways to increase safety through crime prevention through environmental design methods.
- Cultivate, enhance, and nurture trustworthy relationships with the community we serve.
## L2CuF4 (I4/mmm), L = K, Rb and Cs (calculated, from a machine-learned potential, ±0.7 kcal/mol per atom)

| compound | a (Å) | c (Å) | formation energy (kcal/mol) |
| --- | --- | --- | --- |
| K2CuF4 | 4.110 | 12.535 | -413 |
| Rb2CuF4 | 4.183 | 13.177 | -412 |
| Cs2CuF4 | 4.294 | 14.012 | -411 |


## X2CuInCl6 (Fm-3m), X = K, Rb and Cs (±3 kJ/mol per atom)

- K2CuInCl6: a 9.968 Å, X–Cl distance 3.52 Å, formation energy -1537 kJ/mol
- Rb2CuInCl6: a 10.022 Å, X–Cl distance 3.54 Å, formation energy -1578 kJ/mol
- Cs2CuInCl6: a 10.135 Å, X–Cl distance 3.58 Å, formation energy -1623 kJ/mol


## G2CuTaBr6 (Fm-3m), G = K, Rb and Cs (±0.03 eV per atom)

| compound | a (Å) | energy of formation (eV per formula unit) |
| --- | --- | --- |
| K2CuTaBr6 | 10.494 | -11.45 |
| Rb2CuTaBr6 | 10.536 | -11.95 |
| Cs2CuTaBr6 | 10.615 | -12.54 |

* * *

Lowest-energy products of mixtures of solids, 0 K (computed)

Pm2S3 + HfS2: no products of lower energy found
ErI3 + Mg: no products of lower energy found
2 Tl2Te3 + 3 Hf → 4 Tl + 3 HfTe2   -167 ± 11 kcal/mol

* * *

## Relaxed crystal structures (calculated, machine-learned potential, ±0.05 eV/atom)

AgSr2Cu2YO7
Space group Pmm2 (No. 25), 13 atoms in the conventional cell
Cell: a = 3.853 Å, b = 11.683 Å, c = 3.734 Å
Sr ×2; neighbours 9 O at 2.61–2.84 Å
Y ×1; neighbours 8 O at 2.37–2.39 Å
Cu ×2; neighbours 5 O at 1.88–2.19 Å
Ag ×1; neighbours 4 O at 2.00 Å
O ×1; neighbours 2 Ag at 2.00 Å, 2 Sr at 2.61 Å
O ×2; neighbours 2 Cu at 1.94 Å, 2 Y at 2.37 Å, 2 Sr at 2.75–2.80 Å
O ×2; neighbours 2 Cu at 1.88 Å, 2 Y at 2.39 Å, 2 Sr at 2.84 Å
O ×2; neighbours 1 Ag at 2.00 Å, 1 Cu at 2.19 Å, 4 Sr at 2.69–2.72 Å
Volume 168.1 Å³ per formula unit, formation energy −2.010 eV/atom

FeP2O7
Space group C2/c (No. 15), 80 atoms in the conventional cell
Cell: a = 9.153 Å, b = 7.869 Å, c = 13.188 Å, β = 109.68 °
Fe ×8; neighbours 6 O at 1.85–2.05 Å
P ×8; neighbours 4 O at 1.50–1.59 Å
P ×8; neighbours 4 O at 1.49–1.58 Å
O ×8; neighbours 1 P at 1.52 Å, 1 Fe at 1.86 Å
O ×8; neighbours 1 P at 1.53 Å, 1 Fe at 1.87 Å
O ×8; neighbours 1 P at 1.49 Å, 1 Fe at 2.03 Å
O ×8; neighbours 1 P at 1.53 Å, 1 Fe at 1.86 Å
O ×8; neighbours 2 P at 1.58 Å
O ×8; neighbours 1 P at 1.50 Å, 1 Fe at 2.05 Å
O ×8; neighbours 1 P at 1.54 Å, 1 Fe at 1.85 Å
Volume 111.8 Å³ per formula unit, formation energy −2.012 eV/atom

ClO
Space group P-1 (No. 2), 16 atoms in the conventional cell
Cell: a = 6.985 Å, b = 11.951 Å, c = 12.380 Å, α = 85.84 °, β = 74.33 °, γ = 74.51 °
Cl ×2; neighbours 1 Cl at 1.99 Å
Cl ×2; neighbours 1 Cl at 1.99 Å
Cl ×2; neighbours 1 Cl at 1.99 Å
Cl ×2; neighbours 1 Cl at 1.99 Å
O ×2; neighbours 1 O at 1.20 Å
O ×2; neighbours 1 O at 1.21 Å
O ×2; neighbours 1 O at 1.21 Å
O ×2; neighbours 1 O at 1.21 Å
Volume 119.9 Å³ per formula unit, formation energy −0.036 eV/atom

CeRuOs
Space group Imma (No. 74), 12 atoms in the conventional cell
Cell: a = 5.079 Å, b = 5.461 Å, c = 7.771 Å
Ce ×4; neighbours 6 Ru at 3.04–3.22 Å, 6 Os at 3.17 Å, 6 Ce at 3.20–5.08 Å
Os ×4; neighbours 2 Os at 2.54 Å, 4 Ru at 2.69 Å, 6 Ce at 3.17 Å
Ru ×4; neighbours 4 Os at 2.69 Å, 2 Ru at 2.73 Å, 6 Ce at 3.04–3.22 Å
Volume 53.9 Å³ per formula unit, formation energy −0.240 eV/atom
Back to the piece.
- Create a campus culture that recognizes the importance of personal and community safety.
- Develop strategies to recruit/retain employees, enhance employee satisfaction and staff development.
Core Values
- Service: Our commitment to a proactive, fair, and professional approach to all those we serve; the knowledge and experience we will share to help ensure a positive difference is made in our community.
- Professionalism: We value professionalism through our clear sense of commitment, perspective and direction. Professionalism is developed by creating an environment that encourages teamwork, innovation and constant evaluation of ourselves. Our professional attitude is dedicated to quality, timeliness, and excellence in our service to the community.
- Integrity: Basing our decisions on what is legally and ethically right, safeguarding the legal rights, privileges, and dignity of all people through honesty and moral soundness.
- Commitment: Exhibiting the spirit of determination and dedication that leads to professionalism and the achievement of excellence in every endeavor. Our unrelenting determination to achieve a standard of excellence in everything we do.
- Loyalty: Allegiance, faithfulness.
Each of Connecticut's four-year universities has its own police department accountable to the president of each university. Each of these police agencies is also empowered to act in the same capacity as municipal police departments and each maintains a well equipped and highly trained department that operates 24 hours a day, 365 days a year. The officers in these police departments have the same legal authority granted to police officers across the state pertaining arrest, search and seizure. For example, their authority with respect to minor crimes is generally limited to property owned or under the control of the University, while they may take police action anywhere within the state for serious crimes. Accordingly, the services of the campus police mirror those provided in any community and include:
- Patrolling the university around the clock.
- Responding to a full range of emergency and routine calls for service
- Crime prevention/education activities
- Investigation of crimes on campus
- Enforcement of state criminal and motor vehicle laws, and campus regulations.
These police officers are also members of the administration at Central and thus also have authority to refer student misconduct to the Office of Student Conduct.
The staff of the University Police consists of approximately 30 people, 18 of which are sworn police officers. Full time and part time civilian employees, including students, provide support in such functions as administration, communications, security, parking enforcement and fleet management.
Selection and Training
All of our Police officers are subject to the stringent requirements imposed upon all police officers in Connecticut. To be selected, potential police officers must pass a written examination, an oral interview, a background investigation that includes a polygraph examination, psychological and drug screening, as well as a physical fitness evaluation. Upon selection, recruits train with police recruits from municipalities across the State at the Connecticut Police Academy in Meriden. The approximately 17-week basic training course is supplemented by several weeks of field training. Once certified, officers must continue to undergo ongoing training in specified areas to maintain their certification. Similarly, our dispatchers must meet certification standards through training in the skills of managing a communications center.
CALEA Accreditation
The Central Connecticut State University Police Department is an accredited law enforcement police department through the Commission on Accreditation for Law Enforcement Agencies, Inc., (CALEA®). The Department was first awarded accreditation through CALEA in 1999.
The purpose of CALEA's Law Enforcement Accreditation process is to improve the delivery of public safety services, primarily by maintaining a body of "best practices" standards, developed by public safety practitioners, covering a wide range of up-to-date public safety initiatives; establishing and administering an accreditation process; and recognizing professional excellence.
CALEA's goals are to help a law enforcement agency:
- Strengthen crime prevention and control capabilities
- Formalize essential management procedures
- Establish fair and nondiscriminatory personnel practices
- Improve service delivery
- Solidify interagency cooperation and coordination
- Increase community and staff confidence in the agency
CALEA invites the public to comment and provide feedback on the Central Police Department’s ability to comply with CALEA Law Enforcement Standards using the Commission’s Accreditation Public Comment Portal. Access to this portal is provided as an opportunity for comments, commendations, and other information regarding the Central Police Department’s quality of service or other information relevant to the accreditation process.
*Click on the following link to access the portal:Â*
IMPORTANT: CALEA is not an investigatory body and subsequently the public portal should not be used to submit information for such purposes. Additionally, there will be no response other than acknowledgment to submissions; however, the information will be considered in context to its relevancy to compliance with standards and the tenets of CALEA® Accreditation.
The University Police Department is currently located at 1500 East Street (29D on Campus Map), near the Rt 9 overpass/Ex 29 N, and is open 24 hours a day. The administrative services portion of the department is open from 8:00 a.m. - 4:00 p.m. Monday through Friday.